
Are you safe?

For many sessions we’ll play with under SSC guidance (safe, sane, consensual), others, like hypnosis, we’re more likely to play under RACK guidance (risk aware, consensual kink) and for findom based sessions it’s usually PRICK (personal responsibility, informed, consensual kinkunless I get the impression you’re out of control of yourself. A lot of sessions start from a place of trust and I don’t think it’s right to go outside of the play space unless I think you’re a danger to yourself or others.
I think kink should be about pleasure, whether that’s from pain, reward, whatever; I’m not going to take what I know, what we’ve done, into any other part of your world – and I expect the same approach from submissives.

Do I have to tribute to play?

The fact that I enjoy my kink(s) so deeply does not change the fact that you’re absolutely required to tribute to make me want to play with your mind over any others I’m offered. If you want my control you have to do more than simply beg for it.
In addition, investing something completely tangible in me and our play makes it incredibly easy to slip into a trance with me. Buy-in is important.
To send a tribute, use a method listed on the Pay Me page.

I saw you talking about wanting a FLR, can I be your partner?

It’s highly, highly unlikely.


Can everyone be hypnotised?

Technically yes, as we go into trance all the time, however actual guided hypnosis is not recommended for people with epilepsy or psychosis. Even if your episodes or fits are rare your safety needs to come first. As much as you may want to be hypnotised, I’m quite confident the risks outweigh the benefits.

I’ve never been able to go into trance before, why are you different?

Besides being a qualified professional, I’m experienced on both sides of trance, and of D/s relationships. While I am very much now just a hypno domme, having those experiences has given me invaluable knowledge when it comes to helping someone settle into trance.
Some people need a little longer for triggers to embed and that is normal but there’s no reason you won’t be able to go into trance.

Will you tell me when I’m in trance?

Yes. Consent is a big part of all play.
However, I am a big fan of dropping good boys into trance whenever I feel like it if we have a relationship where we’ve agreed this is OK.
It’s absolutely possible to stop a trance at any time though, however some of my delicious boys would struggle to tell you how to go about that.

Is everything you do real?

Some things are fantasy but some are incredibly real. Play with a hypno domme can be life changing, but it is also a kink and so, same as many other kinks, will sometimes straddle the fantasy line.
The key difference is about the relationship we have.
Anything that looks problematic is likely to be fantasy only or with a consenting party. Contact me directly with any concerns at RosieHenderson1@protonmail.com.

Real Time

Do you do real time sessions?

Occasionally I do, though this is predominantly with long-term subs. If we’ve never, or barely, interacted and you’re looking for real time femdom sessions (or any kind of session) then I’d suggest looking elsewhere. My free time is incredibly limited and real time sessions take a lot of time and energy outside of your time slot.

Is there any way to meet you in person?

Cash meets are possible, although they require a deposit in almost all scenarios.

Can I approach you if I see you in public?

No, especially if I’m with someone. I am not a hypno domme or financial dominatrix in every scenario our paths may cross. However, if I’ve publicly posted that I am in a certain place and have explicitly said it’s fine to come and give me an impromptu tribute, then yes, you can approach me.

Do you ever do public sessions?

I don’t do anything that others might see and feel uncomfortable with as a rule of thumb. I’ve spoken about and am a fan of public hypnosis though, as tuning coffee shop sounds into white noise for trance is really fun.

One line further down contains "C=CC[N-]S(=O)(=O)CC(=O)O". Quote it in full.

# Calculated effects of one substituent (isolated molecules, 298.15 K, machine-learned potential, ±2 kJ/mol)

## Deprotonation enthalpy

{"substituent": "carbamoyl", "molecule": "Cc1cccc(C(=O)OCC(N)=O)c1", "product": "Cc1cccc(C(=O)O[CH-]C(N)=O)c1", "deprotonation_enthalpy_kj_per_mol": 1533.1}
{"substituent": "methoxycarbonyl", "molecule": "COC(=O)COC(=O)c1cccc(C)c1", "product": "COC(=O)[CH-]OC(=O)c1cccc(C)c1", "deprotonation_enthalpy_kj_per_mol": 1517.3}
{"substituent": "formyl", "molecule": "Cc1cccc(C(=O)OCC=O)c1", "product": "Cc1cccc(C(=O)O[CH-]C=O)c1", "deprotonation_enthalpy_kj_per_mol": 1479.5}
{"substituent": "acetyl", "molecule": "CC(=O)COC(=O)c1cccc(C)c1", "product": "CC(=O)[CH-]OC(=O)c1cccc(C)c1", "deprotonation_enthalpy_kj_per_mol": 1493.3}
{"substituent": "methylsulfonyl", "molecule": "Cc1cccc(C(=O)OCS(C)(=O)=O)c1", "product": "Cc1cccc(C(=O)O[CH-]S(C)(=O)=O)c1", "deprotonation_enthalpy_kj_per_mol": 1508.4}
{"substituent": "nitro", "molecule": "Cc1cccc(C(=O)OC[N+](=O)[O-])c1", "product": "Cc1cccc(C(=O)O[CH-][N+](=O)[O-])c1", "deprotonation_enthalpy_kj_per_mol": 1468.0}
{"substituent": "carboxy", "molecule": "Cc1cccc(C(=O)OCC(=O)O)c1", "product": "Cc1cccc(C(=O)O[CH-]C(=O)O)c1", "deprotonation_enthalpy_kj_per_mol": 1504.3}
{"substituent": "cyano", "molecule": "Cc1cccc(C(=O)OCC#N)c1", "product": "Cc1cccc(C(=O)O[CH-]C#N)c1", "deprotonation_enthalpy_kj_per_mol": 1513.4}

{"substituent": "dimethylamino", "molecule": "C=CCNS(=O)(=O)CN(C)C", "product": "C=CC[N-]S(=O)(=O)CN(C)C", "deprotonation_enthalpy_kj_per_mol": 1440.0}
{"substituent": "nitro", "molecule": "C=CCNS(=O)(=O)C[N+](=O)[O-]", "product": "C=CC[N-]S(=O)(=O)C[N+](=O)[O-]", "deprotonation_enthalpy_kj_per_mol": 1391.3}
{"substituent": "formyl", "molecule": "C=CCNS(=O)(=O)CC=O", "product": "C=CC[N-]S(=O)(=O)CC=O", "deprotonation_enthalpy_kj_per_mol": 1407.3}
{"substituent": "carboxy", "molecule": "C=CCNS(=O)(=O)CC(=O)O", "product": "C=CC[N-]S(=O)(=O)CC(=O)O", "deprotonation_enthalpy_kj_per_mol": 1424.6}
{"substituent": "ethyl", "molecule": "C=CCNS(=O)(=O)CCC", "product": "C=CC[N-]S(=O)(=O)CCC", "deprotonation_enthalpy_kj_per_mol": 1443.8}
{"substituent": "vinyl", "molecule": "C=CCNS(=O)(=O)CC=C", "product": "C=CC[N-]S(=O)(=O)CC=C", "deprotonation_enthalpy_kj_per_mol": 1439.9}
{"substituent": "phenyl", "molecule": "C=CCNS(=O)(=O)Cc1ccccc1", "product": "C=CC[N-]S(=O)(=O)Cc1ccccc1", "deprotonation_enthalpy_kj_per_mol": 1435.0}
{"substituent": "methyl", "molecule": "C=CCNS(=O)(=O)CC", "product": "C=CC[N-]S(=O)(=O)CC", "deprotonation_enthalpy_kj_per_mol": 1447.6}
{"substituent": "bromo", "molecule": "C=CCNS(=O)(=O)CBr", "product": "C=CC[N-]S(=O)(=O)CBr", "deprotonation_enthalpy_kj_per_mol": 1416.3}
{"substituent": "chloro", "molecule": "C=CCNS(=O)(=O)CCl", "product": "C=CC[N-]S(=O)(=O)CCl", "deprotonation_enthalpy_kj_per_mol": 1419.8}
{"substituent": "mercapto", "molecule": "C=CCNS(=O)(=O)CS", "product": "C=CC[N-]S(=O)(=O)CS", "deprotonation_enthalpy_kj_per_mol": 1423.9}
{"substituent": "isopropyl", "molecule": "C=CCNS(=O)(=O)CC(C)C", "product": "C=CC[N-]S(=O)(=O)CC(C)C", "deprotonation_enthalpy_kj_per_mol": 1440.4}
{"substituent": "amino", "molecule": "C=CCNS(=O)(=O)CN", "product": "C=CC[N-]S(=O)(=O)CN", "deprotonation_enthalpy_kj_per_mol": 1429.1}
{"substituent": "aminomethyl", "molecule": "C=CCNS(=O)(=O)CCN", "product": "C=CC[N-]S(=O)(=O)CCN", "deprotonation_enthalpy_kj_per_mol": 1431.8}

{"substituent": "carboxy", "molecule": "C=CCNS(=O)(=O)CC(=O)O", "product": "C=CC[N-]S(=O)(=O)CC(=O)O", "deprotonation_enthalpy_kj_per_mol": 1424.6}